Proofing Course Listings in the 2010-2011 Catalog
Instructions for Curriculum Representatives

Prepared by Letitia Miller on behalf of Barbara Adams

January 6, 2010

Important Reminder

Curriculum Leadership has determined that Curriculum Representatives are responsible† for ensuring of the technical accuracy of all course listings in the 2010-2011 Catalog. The Course Listings document listed on the curriculum website has been prepared by Instruction so that Curriculum Repsare able to vigorously proof 2010-2011Catalogcourse listings for accuracy.

How to Approach the Project

  1. Gather your records of curriculum approved* between 11/18/2008 and 11/03/09. You will also need to reference curriculum MEGAMINUTES and CurricUNET.
  2. Orient yourself with the format of the report:
  3. All courses that were approved by the committee between November 18, 2008 and November 3*, 2009 should appear in redorblue.
  4. Courses that have rolled over without updating or “refreshing” from previous catalogs appear in black. Errors are likely lurking, as these have been manually transcribed in years past.s
  5. Leave no detail of the descriptions unchecked.IMPORTANT – please see instructions for proofing each type which appear on the following pages.
  6. Start by proofing the courses listed in red or blueagainst CurricUNET.
  7. Follow by checking the accuracy ofblack course listings by referencing them against the course outline of record inMaster Outlines.**
  8. Compile a reportof omissions, errors, and curiosities in one batch to Letitia and Barbara by copying and pasting problem course listings and your notes into a one electronic Word document. If you are unclear on a certain course, please contact Sean Fornelli at 6469 to research.
  9. All reports are due by email to Letitia and Barbara no later than the January 19 Curriculum Meeting. Earlier submissions are welcomed and encouraged. Email with the subject “COURSE LISTING ERRORS (division name)”

† While Curriculum Representatives are accountable for the accuracy, they may distribute the workload (and instructions) of this project at their discretion. Please provide training or instruction to all who assist. We all know this is not easy work.

* If courses were expedited at any meeting for SPRING 2009, SPRING 2010, and SUMMER 2010 those courses will need to be checked for currency and accuracy as well.

**Because CurricUNET is still in development, data is not reliable for courses reviewed prior to Fall 08. Master Outlines on Outlook Public Foldersremains for these instances. Please contact Sean Fornelli if you need help accessing Master outlines.


CUTEST 100 This course is slated for inactivation effective Summer 2010 and will be removed from the publication in 2010-2011.


  • That this course is truly intended for inactivation in Summer 2010
  • That all courses slated for inactivation from your division are noted in this report in the following format “CUTEST 100 “

Unrelated to the page above, a data listing:
'''
Relaxed crystal structures (calculated, ±1.2 kcal/mol per atom)

### Ta3Ge
Space group I-4 (No. 82), 32 atoms in the conventional cell
Cell: a = 10.332 Å, c = 5.147 Å
Ta ×8 at 0.3558 0.0160 0.4887; neighbours 4 Ge at 2.62–2.68 Å, 12 Ta at 2.88–4.24 Å
Ta ×8 at 0.6889 0.7150 0.7583; neighbours 3 Ge at 2.61–2.91 Å, 11 Ta at 2.88–3.68 Å
Ta ×8 at 0.4161 0.4005 0.2298; neighbours 2 Ge at 2.62–2.72 Å, 13 Ta at 2.69–4.24 Å
Ge ×8 at 0.7090 0.9723 0.9852; neighbours 9 Ta at 2.61–2.91 Å
Volume 68.7 Å³ per formula unit, formation energy -33 kcal/mol

### Ta5Ge3
Space group I4/mcm (No. 140), 32 atoms in the conventional cell
Cell: a = 10.080 Å, c = 5.148 Å
Ta ×16 at 0.5745 0.2771 0.0000; neighbours 6 Ge at 2.67–2.95 Å, 9 Ta at 2.89–3.35 Å
Ta ×4 at 0.5000 0.0000 0.7500; neighbours 10 Ta at 2.57–3.17 Å, 4 Ge at 2.70 Å
Ge ×8 at 0.6665 0.8335 0.0000; neighbours 10 Ta at 2.67–2.95 Å
Ge ×4 at 0.5000 0.5000 0.2500; neighbours 2 Ge at 2.57 Å, 8 Ta at 2.70 Å
Volume 130.8 Å³ per formula unit, formation energy -87 kcal/mol

### Ta3Ge
Space group P4_2/n (No. 86), 32 atoms in the conventional cell, origin choice 2
Cell: a = 10.253 Å, c = 5.219 Å
Ta ×8 at 0.7314 0.6016 0.0284; neighbours 4 Ge at 2.60–2.70 Å, 12 Ta at 2.88–4.09 Å
Ta ×8 at 0.1502 0.8350 0.2186; neighbours 2 Ge at 2.62–2.67 Å, 13 Ta at 2.69–4.09 Å
Ta ×8 at 0.5371 0.4372 0.2633; neighbours 3 Ge at 2.60–2.85 Å, 11 Ta at 2.88–3.63 Å
Ge ×8 at 0.2799 0.4540 0.4673; neighbours 9 Ta at 2.60–2.85 Å
Volume 68.6 Å³ per formula unit, formation energy -35 kcal/mol
'''

TO REPORT ERRORS: If a CUTEST 100 course appearing in this report ismissing or is not slated for inactivation, please confirm with your records and notify Letitia or Barbara Adams in your report.



CUTEST 100This course was approved as a NEW or MODIFIED COURSE effective no later than Summer 2010 and what you are reading will appear in the 2010-2011 Catalog. If there are typographical errors, these have been electronically copied from CurricUNET and therefore the source needs to be fixed through a process yet to be defined.


  • All new and modified courses are that have been approved appear in the CUTEST 100 format in this report. This implies that they have been copied from the most current version of the course in CurricUNET.
  • All technical information in the report matches what is in the recently approved CurricUNET course, including:
  • “Formerly listed as”
  • REQUISITES(Advisories, Co/PreReqs, LOEs)
  • Cross-listings
  • Grading
  • Field Trips
  • Materials fee status
  • Hours “Lecture, Lab”
  • Transfer Status (CSU, UC)
  • IGETC, CSU-GE, MJC-GE, Guidance/Activities Approval and Area
  • LDTP

TO REPORT ERRORS: If a CUTEST 100course is missing or contains inaccurate information in this report, please notify Letitia or Barbara Adams of your findingsin the report.



“CUTEST 100”This course is a carry-over from the last catalog. The information should reflect the most recent version of the course outline as it approved by the Curriculum Committee. These course listings were manually transcribed and may contain errors.


  • All technical information in the report matches what is in the recently approved CurricUNET course, including:
  • “Formerly listed as”
  • REQUISITES(Advisories, Co/PreReqs, LOEs)
  • Cross-listings
  • Grading
  • Field Trips
  • Materials fee status
  • Hours “Lecture, Lab”
  • Transfer Status (CSU, UC)
  • IGETC, CSU-GE, MJC-GE, Guidance/Activities Approval and Area
  • LDTP

TO REPORT ERRORS: If the course does not match what is in master outlines, consult your records and CurricUNET to determine for the most accurate source of information. Report your findings to Barbara and Letitia.